Sunday, September 25, 2011

Trying to get better!

I really am trying to get better at posting more often starting today!  This weekend has been a lot of fun, celebrating my friend Sarah's birthday.  I got to go out with her for dinner Friday, shop and party on Saturday; it was lots of fun!  I also enjoyed this weekend because I got to be crafty making Sarah's present and bake and decorate some yummy cupcakes!

I decoupaged the box and put some fun little things inside, and I loved it so much that now I have to make one for myself! 

Happy 26th birthday Sarah!!

(more later about some of my nanny projects!)

Sunday, September 4, 2011

I love my chalkboard paint!

I really wish I could find the time to blog during the week, but I come home hungry (so we make dinner), and tired (so I take a shower and go to sleep).  Sadly that means that my nanny adventures have not been getting the attention they deserve.  To resolve some of that tomorrow I am planning on writing a post about some of our projects, schedules, and my resources that I have been using to help me.

Today I am sharing my light bulb that went off about what to do with our little kitchen bar.  And yes chalkboard paint was involved- it is my new love :)  I got a really cool bottle from a party last week and I have been trying to decide what to do with it.  It occurred to me that I could use it and some other bottles I had been saving for a little display by painting them with my chalkboard paint.  I also came across a little frame in the closet that was destined for the paint as well and voila....
Le Petite Cafe is born!
Chalkboard paint has become my new go to for all my projects.  I can't wait till I get my own house so I can paint a wall or cabinet or something with it and be able to write lists and doodle on it!  I think it adds some nice cohesion to my display on top of the cabinets as well.  And it's fun because I got to doodle! 

Stay tuned for my nannying adventures tomorrow!

Sunday, August 28, 2011

Sunday Funday

I've been pretty lazy today, so continuing that trend I will tell the story of my day mainly in pictures.

I decided to make some cake batter blondies today. Ummm can you say delicious?

They were very yummy and I got the recipe here, thanks to Gracie at GML for the awesomeness!

I started a little project with some canister for the kitchen for the sugar and flour yesterday and finished them today.  Gotta love that chalkboard paint!

And finally a little thrifty find from yesterday- my $7.00 apron from Marshall's.  I love a good clearance find!

The End! :)

Saturday, August 27, 2011

Long time, no blog

So I haven't blogged in a while because I've been busy, tired, frustrated with one thing or another, etc., etc...  I'm a bad blogger :(  But here's to trying again, trying to be better!

We have started a new chapter in our nanny chapter: Nate started kindergarten this past week.  He is loving it! He has come home everyday with a smiley face  on his chart and a new book to read to us.  So it has been a little quieter during the days but I think that Abby is enjoying her one on one time with me- not having to share the attention with anyone for once.  She is doing very well with her lessons that we've been working on.  This week we focused on the letter A and kept working on her numbers.  She's doing really well, we made our own salt dough play dough to help in shaping and recognizing the letters and numbers.  And finally, as a treat on Friday we made our own ice cream when Nate came home from school and it was 100+ degrees so it was the perfect treat!

This weekend I was determined to fix the somewhat precarious hanging of my stained glass that my grandfather made, but apparently the fates are against me.  Their is something in the wall where I want it hung above the window that is preventing the anchors from going all the way into the wall.  So, sadly I've had to just set it on an end table against the wall, which looks good, just not where I want it.  We also got some curtains for the living room, pretty, blue, I like.  And then I made a cover for a body pillow to add to our bed.  I think it looks pretty cool, honestly the bedroom just looks better and better with each new addition. 

That's all for now, more adventures to come!

Saturday, August 13, 2011

A little bit of this and a little bit of that!

Today I wanted to make a doily t shirt that I saw a tutorial for here.  It turned out really cool, thanks to Rachel at Maybe Matilda for the tutorial!!
I am so pleased with the results, so cool!  I am very inspired by different blogs that I have been reading lately.  I haven't come up with any new projects of my own but so many from other bloggers that I love and can't wait to try!

=====
Relaxed crystal structure (calculated, from a machine-learned potential, ±3 kJ/mol per atom)

SiO2
Space group P2_1/c (No. 14), 18 atoms in the conventional cell
Cell: a = 6.858 Å, b = 4.065 Å, c = 4.999 Å, β = 101.76 °
Si ×4; neighbours 6 O at 1.75–1.82 Å
Si ×2; neighbours 6 O at 1.75–1.81 Å
O ×4; neighbours 3 Si at 1.75–1.81 Å
O ×4; neighbours 3 Si at 1.75–1.80 Å
O ×4; neighbours 3 Si at 1.76–1.82 Å
Volume 22.7 Å³ per formula unit, formation energy -875 kJ/mol

-----

## Relaxed crystal structure (calculated, machine-learned potential, ±0.7 kcal/mol per atom)

Na4CaNbSi2PO12
Space group Cc (No. 9), 84 atoms in the conventional cell
Cell: a = 15.106 Å, b = 9.182 Å, c = 8.869 Å, β = 124.36 °
Na ×4 at 0.1724 0.8960 0.6298; neighbours 7 O at 2.29–2.75 Å
Na ×4 at 0.0271 0.3953 0.2098; neighbours 8 O at 2.31–2.98 Å
Na ×4 at 0.3230 0.4291 0.8856; neighbours 7 O at 2.36–2.95 Å
Na ×4 at 0.2739 0.2663 0.5245; neighbours 5 O at 2.28–2.58 Å
Ca ×4 at 0.4021 0.2720 0.3303; neighbours 7 O at 2.17–2.98 Å
Nb ×4 at 0.1004 0.2543 0.6605; neighbours 6 O at 1.93–2.17 Å
Si ×4 at 0.0045 0.0462 0.2606; neighbours 4 O at 1.58–1.68 Å
Si ×4 at 0.1465 0.5730 0.5357; neighbours 4 O at 1.56–1.69 Å
P ×4 at 0.3382 0.0913 0.9593; neighbours 4 O at 1.49–1.60 Å
O ×4 at 0.3067 0.1344 0.0850; neighbours 1 P at 1.49 Å, 1 Ca at 2.21 Å, 1 Na at 2.29 Å
O ×4 at 0.3849 0.5038 0.1920; neighbours 1 Si at 1.60 Å, 1 Ca at 2.40 Å, 3 Na at 2.42–2.58 Å
O ×4 at 0.5247 0.1041 0.4456; neighbours 1 Si at 1.56 Å, 1 Ca at 2.17 Å, 2 Na at 2.32–2.85 Å
O ×4 at 0.1639 0.3846 0.8685; neighbours 1 Si at 1.69 Å, 1 Nb at 1.94 Å, 2 Na at 2.36–2.66 Å
O ×4 at 0.0701 0.1097 0.7871; neighbours 1 Si at 1.68 Å, 1 Nb at 1.95 Å, 1 Na at 2.52 Å, 1 Ca at 2.98 Å
O ×4 at 0.9528 0.3383 0.5314; neighbours 1 P at 1.60 Å, 1 Nb at 2.00 Å, 2 Na at 2.78–2.95 Å
O ×4 at 0.2293 0.3530 0.2300; neighbours 1 Si at 1.60 Å, 1 Ca at 2.35 Å, 4 Na at 2.39–2.98 Å
O ×4 at 0.5136 0.3475 0.6297; neighbours 1 Si at 1.58 Å, 1 Ca at 2.31 Å, 2 Na at 2.31–2.44 Å
O ×4 at 0.3400 0.0725 0.4426; neighbours 1 P at 1.51 Å, 3 Na at 2.35–2.50 Å, 1 Ca at 2.51 Å
O ×4 at 0.2586 0.1656 0.7709; neighbours 1 P at 1.56 Å, 1 Nb at 2.17 Å, 3 Na at 2.50–2.75 Å
O ×4 at 0.0637 0.1181 0.4677; neighbours 1 Si at 1.66 Å, 1 Nb at 1.93 Å, 1 Na at 2.50 Å
O ×4 at 0.1535 0.3903 0.5532; neighbours 1 Si at 1.68 Å, 1 Nb at 1.99 Å, 3 Na at 2.28–2.62 Å
Volume 253.9 Å³ per formula unit, formation energy −1341 kcal/mol

* * *

## Relaxed crystal structures (±0.05 eV/atom)

### Rb3Cd
Space group Pm-3m (No. 221), 4 atoms in the conventional cell
Cell: a = 6.166 Å
Rb ×3; neighbours 8 Rb at 4.36 Å, 4 Cd at 4.36 Å
Cd ×1; neighbours 12 Rb at 4.36 Å
Volume 234.4 Å³ per formula unit, formation energy 0.109 eV/atom

### Pr2Te2O7
Space group Cc (No. 9), 44 atoms in the conventional cell
Cell: a = 10.756 Å, b = 10.967 Å, c = 7.779 Å, β = 132.26 °
Pr ×4; neighbours 8 O at 2.32–3.05 Å
Pr ×4; neighbours 8 O at 2.34–2.89 Å
Te ×4; neighbours 3 O at 1.89–1.92 Å
Te ×4; neighbours 3 O at 1.88–1.91 Å
O ×4; neighbours 1 Te at 1.89 Å, 2 Pr at 2.50–2.89 Å
O ×4; neighbours 1 Te at 1.92 Å, 2 Pr at 2.41–2.64 Å
O ×4; neighbours 1 Te at 1.91 Å, 2 Pr at 2.34 Å
O ×4; neighbours 1 Te at 1.89 Å, 2 Pr at 2.57–2.70 Å
O ×4; neighbours 1 Te at 1.88 Å, 2 Pr at 2.39–3.05 Å
O ×4; neighbours 4 Pr at 2.32–2.49 Å
O ×4; neighbours 1 Te at 1.90 Å, 2 Pr at 2.40–2.81 Å
Volume 169.8 Å³ per formula unit, formation energy -2.372 eV/atom
=====
(end of the data)

I also got some scrap booking done today.  Still trying to catch up, and now I have even more photos I need to print out and scrap book... Will I ever catch up?

I wanted to make something new and interesting for dinner and found a recipe for chickpea patty pitas with tahini sauce.  I really liked that patties but I think next time I will have to tweak the sauce, it wasn't particularly to my liking.  Here's some pics of the patties and the final result.

While I made dinner Joel made us some awesome margaritas because he is so awesome :)
I also made some cupcakes for dessert.  And why make cupcakes the regular way when you have....

Food Coloring!!!!!!!!

And that was the excitement of my Saturday.  Stay tuned for more adventures!!

Saturday, August 6, 2011

Nifty Thrift Store Scores!

Today made me wonder: have I gone DIY crazy?

The answer is most certainly NO!!  Joel and I visited sever thrift stores and one antique gallery today.  It was so much fun! I spent only $20.00 and got all of this:

Plus one more mirror that I forgot to photograph for the before pics.  I am absolutely in LOVE with those jars!!  I loved the antique gallery as well but most of the things there were out of my price range and already done, therefore no fun for an enthusiastic DIY-er such as myself :)  (although, I did find a beee-autiful set of nightstands that were $120 for the pair (!!!) and I was seriously tempted)

So then it was on to the makeovers of my new finds! After reading a bunch of cool chalkboard ideas this morning I had no choice but to go buy a little jar of chalkboard paint for my little project.  The jars were a great addition to my kitchen cupboard decor!  The frame, mirrors, and tray are destined for my dining room wall with the tray being turned into a chalk board. And here are the results for the jars in the kitchen:
My favorite is this blue jar:
The little etching on it says that it is a celebration of the USA's bicentennial, so I'm assuming it was made in 1976, pretty cool? I think so!

And here are close ups of the other two jars, I am definitely beginning a collection of these, I must say I love them!! (again) :)

Next we are on to the dining room wall and let me say that it may be my favorite wall in the apartment and that is saying a lot, because I am seriously in love with our master bedroom wall that has our DIY headboard, my french post cards and some decoupage art that I made myself.  So the results please....
These were the perfect addition to the existing decor!  And I love (yes I know, I use the word love too much) the chalk board, and the frame which I put some fabric in as the "artwork".  The blues all look really good together and add a really cool effect to the wall.  Here are some close ups:

That was my DIY adventure of the day, stay tuned for more!!

Friday, August 5, 2011

Fort Worth Field Trip

Joel and I took a little day trip to Fort Worth today!  First stop: Kimbell Museum.

We went specifically to see the Picasso and Braque exhibit, and then toured the museum's permanent collection as well.  The Picasso and Braque was very interesting- it showed the two artists' work side by side in the development of their artistic style.  There were some very cool pieces and it was very interesting to see the way their work progressed in similar directions and the influence that they had on each other.  I think that some of my favorite pieces were the ones that they did on oval and circular canvases.  It was amazing how the different shape of the canvas gave the piece a whole new level of intrigue.

I also got to see a few Monet pieces and a Matisse that I really love (I'm more of an Impressionist girl than a Cubist) in their permanent collection.  Over all, it was a very fun and impressive excursion at the museum :)

Then it was on to the Water Gardens.  I found pictures online yesterday and I was super-psyched to go see them, especially the one you get to walk down into with water falling all around you.  Unfortunately the water wasn't on today, so instead it looked like this:
But I still had fun, especially at the quiet pool.  The pool there and the trees were beautiful!
And the tree roots around the trees were just tooooo cool!!

We think that they poured the concrete in a circle around the tree forcing the roots to grow up instead of out, however it happened it is awesome and the same thing was going on around the edge of the pool.

And I couldn't pass up putting a pic of Joel and I up :) We're just so cute, I know ;)
There was another pool with what looked like fountains, but again they weren't on sadly.  There was also a little maze to walk through and chill in the shade.

Even with the lack of water at the gardens it was still a lot of fun, and I got some cool pictures.  I can't wait until my dad finds a lens for his old camera and I can start using it! I want so badly to take better, more interesting pictures and learn a new hobby of course.

Stay tuned for more adventures!

Thursday, August 4, 2011


This is something I've been lacking for the last week or so.  But...
I've been reading a lot of other blogs and I want to make my posts similar to those and they have inspired me!  They have inspired in my blogging format, new ideas, and inspired some new creativity.  

I had to write some lesson plans this week while the kiddos were on vacation and reading blogs by moms, teachers, and other nannies helped me so much on my path!  I found loads of activities, recipes, lessons, and (my favorite) crafts to keep me going, to keep me Inspired for quite some time, and to create new ones of my own!

On that note, my Inspiration for toady's project were the rosettes from my previous tank top and tote bag project.  Not completely new and inspirational but I feel like at least I'm getting back on track. 

I have many other project ideas that I want to try and hopefully will branch out farther than my current rosette fixation! 

And since Joel managed to score the day off tomorrow, we are going to the Kimbell Museum of Fine Art in Fort Worth to see their Picasso and Braque exhibit followed by a trip to the Fort Worth Water Gardens.  I think I will be able to find more Inspiration from there!  So look forward to lots of pictures and hopefully new and exciting arts and craftiness coming from the newly inspired Lindsay!

And as always, stay tuned for more adventures!

Tuesday, July 26, 2011

Time Travel Tuesday

Today we time traveled our way back to Ancient Greece in our spiffy cardboard time machine.  I dressed the kids in togas and we made some little leaf head dresses (still not really sure what those are called...)

When we arrived in ancient Greece we had a little geography and history lesson.  I showed them where Greece is, learned about the people, their cities, etc.  We also learned about the original Olympics, the games and then in the afternoon had our own Olympics.
We also learned a little bit about the Greek Alphabet and made some Greek Alphabet cards.
Today was somewhat of a frustrating day though.  I had this whole ancient Greek thing planned and it seemed like the kids fought me the whole way on it, like they didn't want to have fun.  It was very frustrating.  Combine that with the lack of listening and attitudes that seemed to be contagious today... well it was frustrating.  I just try to remind myself that this happens with kids and tomorrow they will most likely be happiness and sunshine so I should just keep on trucking...

Stay tuned for more adventures!

Monday, July 25, 2011

Math Monday

Today I decided to start something new to keep things interesting with the kids.  I developed a subject for each day of the week and random activities to do on each of those days that the kids can choose from.

We did the counting with food for Math Monday.  We counted and added craisins and cheerios! Lots of fun.  Tomorrow they have chosen their time travel to be to Ancient Greece so we will see how that goes tomorrow!

Stay tuned for more adventures!

Sunday, July 24, 2011

Sundays are awesome!

Today was a particularly awesome Sunday because Joel and I went to go see the final installment in the Harry Potter saga.  It was a really great movie, and I'm not just saying that because usually I find every little flaw in those movies that is just the tiniest bit different from the books.  Of course there were inconsistencies but I thought they did a really good job tying everything together and giving it a good ending.  Any who enough of my dorkiness.  :)

I finished off one of the boxes I was working on yesterday and decided to put it on the wall.  And when I put it on the wall I saw how cool it looked, I decided that I must get more and make a little collage of them, I think it would be really cool.  Here are a couple different angles:

I also used some of the rosettes that I made yesterday to decorate a plain canvas bag.  It looks really cute, and I still have more rosettes to use!

I found a recipe for a drink called "Junk Hunter's Juice" in Disney Fun Magazine and it looked really yummy.  It was with an article about going antiquing and thrift store shopping.  It has raspberry tea and limeade concentrate in it.  I made some and it was delicious!

(numbers from a calculation from elsewhere)
'''
Reactions of solids, 0 K (calculated, from a machine-learned potential)

2 CoO + As2O3 = Co2As2O5
Formation energies (kJ/mol): CoO -232.45; As2O3 -665.38; Co2As2O5 -1184.73.
ΔE = 1×(-1184.73) − 2×(-232.45) − 1×(-665.38) ≈ -54 ± 14 kJ/mol

As2O5 + B2O3 = 2 BAsO4
Formation energies (kJ/mol): As2O5 -913; B2O3 -1295; BAsO4 -1140.
ΔE = 2×(-1140) − 1×(-913) − 1×(-1295) = -72 ± 19 kJ/mol

3 SiS2 + 2 Nd2S3 = Nd4Si3S12
Formation energies (kJ/mol): SiS2 -228; Nd2S3 -1168; Nd4Si3S12 -3085.
ΔE = 1×(-3085) − 3×(-228) − 2×(-1168) = -65 ± 40 kJ/mol

As2O5 + Tl2O3 = 2 TlAsO4
Formation energies (kJ/mol): As2O5 -912.6; Tl2O3 -409.0; TlAsO4 -712.2.
ΔE = 2×(-712.2) − 1×(-912.6) − 1×(-409.0) ≈ -103 ± 19 kJ/mol

Fe2O3 + 3 La2O3 = 2 La3FeO6
Formation energies (kJ/mol): Fe2O3 -830; La2O3 -1792; La3FeO6 -3150.
ΔE = 2×(-3150) − 1×(-830) − 3×(-1792) = -94 ± 30 kJ/mol

5 SrF2 + 3 CrF3 = Sr5Cr3F19
Formation energies (kJ/mol): SrF2 -1232; CrF3 -1148; Sr5Cr3F19 -9618.
ΔE = 1×(-9618) − 5×(-1232) − 3×(-1148) = -14 ± 19 kJ/mol

3 BaI2 + YI3 = Ba3YI9
Formation energies (kJ/mol): BaI2 -610.2; YI3 -631.4; Ba3YI9 -2402.7.
ΔE = 1×(-2402.7) − 3×(-610.2) − 1×(-631.4) ≈ 59 ± 9 kJ/mol

Fe2O3 + 2 Cs2O = Cs4Fe2O5
Formation energies (kJ/mol): Fe2O3 -830.3; Cs2O -339.2; Cs4Fe2O5 -1799.1.
ΔE = 1×(-1799.1) − 1×(-830.3) − 2×(-339.2) ≈ -290 ± 18 kJ/mol

PbO + 2 Cs2O = Cs4PbO3
Formation energies (kJ/mol): PbO -217.4; Cs2O -339.2; Cs4PbO3 -1029.2.
ΔE = 1×(-1029.2) − 1×(-217.4) − 2×(-339.2) ≈ -133 ± 13 kJ/mol

Al2Te3 + 3 K2Te = 2 K3AlTe3
Formation energies (kJ/mol): Al2Te3 -273; K2Te -343; K3AlTe3 -747.
ΔE = 2×(-747) − 1×(-273) − 3×(-343) = -192 ± 40 kJ/mol


CoXO2 in R-3m (No. 166): X = Cu, Ag and Au (±3 kJ/mol per atom)

| compound | a (Å) | c (Å) | volume per formula unit (Å³) | X–O distance (Å) | formation energy from the elements (kJ/mol) |
| --- | --- | --- | --- | --- | --- |
| CoCuO2 | 2.835 | 16.846 | 39.1 | 1.84 | -434 |
| CoAgO2 | 2.858 | 18.245 | 43.0 | 2.09 | -370 |
| CoAuO2 | 2.877 | 18.042 | 43.1 | 2.06 | -337 |


Relaxed crystal structures (±0.03 eV/atom)

CoO2
Space group P1 (No. 1), 90 atoms in the conventional cell
Cell: a = 9.891 Å, b = 10.161 Å, c = 10.462 Å, α = 95.50 °, β = 90.07 °, γ = 93.84 °
Co: neighbours 4 to 6 O at 1.69–2.34 Å
O: neighbours 0 to 4 Co at 1.69–2.34 Å, 0 to 2 O at 1.21–1.45 Å
Volume 34.8 Å³ per formula unit, formation energy -0.685 eV/atom

CoO
Space group P1 (No. 1), 80 atoms in the conventional cell
Cell: a = 9.192 Å, b = 10.274 Å, c = 10.910 Å, α = 98.86 °, β = 92.42 °, γ = 95.22 °
Co: neighbours 3 to 5 O at 1.81–2.25 Å, 0 to 1 Co at 2.58 Å
O: neighbours 3 to 5 Co at 1.81–2.25 Å
Volume 25.3 Å³ per formula unit, formation energy -0.991 eV/atom

CoO
Space group P6_3mc (No. 186), 4 atoms in the conventional cell
Cell: a = 3.251 Å, c = 5.179 Å
Co ×2 at 0.3333 0.6667 0.0038; neighbours 4 O at 1.97 Å
O ×2 at 0.3333 0.6667 0.6212; neighbours 4 Co at 1.97 Å
Volume 23.7 Å³ per formula unit, formation energy -1.205 eV/atom


Relaxed crystal structures (±0.7 kcal/mol per atom)

CoO2
Space group P1 (No. 1), 90 atoms in the conventional cell
Cell: a = 9.868 Å, b = 10.254 Å, c = 10.576 Å, α = 99.44 °, β = 100.91 °, γ = 94.91 °
Co: neighbours 4 to 6 O at 1.71–2.26 Å, 0 to 1 Co at 2.44–2.48 Å
O: neighbours 0 to 5 Co at 1.71–2.26 Å, 0 to 2 O at 1.20–1.46 Å
Volume 34.3 Å³ per formula unit, formation energy −51 kcal/mol

CoP3O9
Space group P2_12_12_1 (No. 19), 52 atoms in the conventional cell
Cell: a = 8.295 Å, b = 8.382 Å, c = 8.473 Å
'''
-- end --

I also made some cinnamon streusel muffins for my employers for being so awesome last week with my car troubles!

And that was my Sunday, not too stressful, not too boring!  Stay tuned for more adventures!